# Material
=====
# Bond dissociation enthalpies, computed (gas phase, 298.15 K, some bonds left out, ±0.5 kcal/mol)

## CN(C)CBC=O

bond: radicals formed; bond dissociation enthalpy (kcal/mol)
C-H: [CH2]N(C)CBC=O + hydrogen atom, [H]; 93.2
C-B: [BH]CN(C)C + formyl radical, [CH]=O; 87.7
C-N: methyl radical, [CH3] + C[N]CBC=O; 77.5
C-N: C[N]C + [CH2]BC=O; 69.8
C-H: CN(C)[CH]BC=O + hydrogen atom, [H]; 64.4
C-H: CN(C)CB[C]=O + hydrogen atom, [H]; 57.6

## C=C=Cc1ccc(C(F)(F)F)cc1

C-F: C=C=Cc1ccc([C](F)F)cc1 + fluorine atom, [F]; 118.0
C-H: C=C=Cc1c[c]c(C(F)(F)F)cc1 + hydrogen atom, [H]; 114.0
C-H: C=C=Cc1[c]cc(C(F)(F)F)cc1 + hydrogen atom, [H]; 113.6
C-C: C=C=Cc1cc[c]cc1 + F[C](F)F; 111.0
C-C: [CH]=C=C + FC(F)(F)c1cc[c]cc1; 96.3
C-H: C=C=[C]c1ccc(C(F)(F)F)cc1 + hydrogen atom, [H]; 87.0
C-H: [CH]=C=Cc1ccc(C(F)(F)F)cc1 + hydrogen atom, [H]; 84.4

## Nc1ccc(NCNC(=O)C2CC3CCCCC3S2)cc1Cl

C-H: Nc1ccc(NCNC(=O)C2CC3CCCCC3S2)[c]c1Cl + hydrogen atom, [H]; 114.4
C-H: Nc1[c]cc(NCNC(=O)C2CC3CCCCC3S2)cc1Cl + hydrogen atom, [H]; 114.2
C-H: Nc1c[c]c(NCNC(=O)C2CC3CCCCC3S2)cc1Cl + hydrogen atom, [H]; 113.8
N-H: Nc1ccc(NC[N]C(=O)C2CC3CCCCC3S2)cc1Cl + hydrogen atom, [H]; 109.6
C-N: amino radical, [NH2] + O=C(NCNc1cc[c]c(Cl)c1)C1CC2CCCCC2S1; 107.8
C-N: Nc1cc[c]cc1Cl + [NH]CNC(=O)C1CC2CCCCC2S1; 107.3
C-N: [NH]CNc1ccc(N)c(Cl)c1 + O=[C]C1CC2CCCCC2S1; 106.4
C-H: Nc1ccc(NCNC(=O)C2CC3CCC[CH]C3S2)cc1Cl + hydrogen atom, [H]; 100.6
C-H: Nc1ccc(NCNC(=O)C2CC3CC[CH]CC3S2)cc1Cl + hydrogen atom, [H]; 100.5
C-H: Nc1ccc(NCNC(=O)C2CC3C[CH]CCC3S2)cc1Cl + hydrogen atom, [H]; 100.1
C-Cl: Nc1[c]cc(NCNC(=O)C2CC3CCCCC3S2)cc1 + chlorine atom, [Cl]; 99.8
C-H: Nc1ccc(NCNC(=O)C2CC3[CH]CCCC3S2)cc1Cl + hydrogen atom, [H]; 99.5
C-H: Nc1ccc(NCNC(=O)C2[CH]C3CCCCC3S2)cc1Cl + hydrogen atom, [H]; 98.9
C-N: [CH2]Nc1ccc(N)c(Cl)c1 + [NH]C(=O)C1CC2CCCCC2S1; 97.2
C-H: Nc1ccc(N[CH]NC(=O)C2CC3CCCCC3S2)cc1Cl + hydrogen atom, [H]; 97.1
C-H: Nc1ccc(NCNC(=O)C2C[C]3CCCCC3S2)cc1Cl + hydrogen atom, [H]; 96.7
C-H: Nc1ccc(NCNC(=O)C2CC3CCCC[C]3S2)cc1Cl + hydrogen atom, [H]; 93.4
N-H: Nc1ccc([N]CNC(=O)C2CC3CCCCC3S2)cc1Cl + hydrogen atom, [H]; 91.6
N-H: [NH]c1ccc(NCNC(=O)C2CC3CCCCC3S2)cc1Cl + hydrogen atom, [H]; 88.2
C-H: Nc1ccc(NCNC(=O)[C]2CC3CCCCC3S2)cc1Cl + hydrogen atom, [H]; 87.1
C-C: Nc1ccc(NCN[C]=O)cc1Cl + [CH]1CC2CCCCC2S1; 86.7
C-N: [NH]c1ccc(N)c(Cl)c1 + [CH2]NC(=O)C1CC2CCCCC2S1; 70.6

## NC(=O)C1CCC(c2ccc([N+](=O)[O-])cc2)C1

C-H: NC(=O)C1CCC(c2c[c]c([N+](=O)[O-])cc2)C1 + hydrogen atom, [H]; 115.2
N-H: [NH]C(=O)C1CCC(c2ccc([N+](=O)[O-])cc2)C1 + hydrogen atom, [H]; 113.5
C-H: NC(=O)C1CCC(c2[c]cc([N+](=O)[O-])cc2)C1 + hydrogen atom, [H]; 113.1
C-C: NC(=O)C1C[CH]CC1 + O=[N+]([O-])c1cc[c]cc1; 103.0
C-N: amino radical, [NH2] + O=[C]C1CCC(c2ccc([N+](=O)[O-])cc2)C1; 99.5
C-H: NC(=O)C1[CH]CC(c2ccc([N+](=O)[O-])cc2)C1 + hydrogen atom, [H]; 98.9
C-H: NC(=O)C1C[CH]C(c2ccc([N+](=O)[O-])cc2)C1 + hydrogen atom, [H]; 98.5
C-H: NC(=O)C1[CH]C(c2ccc([N+](=O)[O-])cc2)CC1 + hydrogen atom, [H]; 97.3
C-H: NC(=O)[C]1CCC(c2ccc([N+](=O)[O-])cc2)C1 + hydrogen atom, [H]; 91.6
C-C: N[C]=O + O=[N+]([O-])c1ccc(C2C[CH]CC2)cc1; 85.5
C-H: NC(=O)C1CC[C](c2ccc([N+](=O)[O-])cc2)C1 + hydrogen atom, [H]; 83.6
C-N: NC(=O)C1CCC(c2cc[c]cc2)C1 + O=[N+][O-]; 75.0

## CC(C)CN=CCN(C)C

C-H: [CH2]C(C)CN=CCN(C)C + hydrogen atom, [H]; 101.7
C-H: C[C](C)CN=CCN(C)C + hydrogen atom, [H]; 98.2
C-H: CC(C)CN=[C]CN(C)C + hydrogen atom, [H]; 97.9
C-H: [CH2]N(C)CC=NCC(C)C + hydrogen atom, [H]; 93.1
C-C: methyl radical, [CH3] + C[CH]CN=CCN(C)C; 89.7
=====

# Request
How many lines before this contain "chlorine"?

# Reply
1

Entries from June 2013 ↓

Is Your Google Search Local or National?

Have you noticed a recent change to your search results?National Google search

OK, daft question considering the onslaught of small birds and animals that have been trundling through Google’s algorithms lately – namely Panda and Penguin.

But joking aside, you may have spotted that your search results are focused on your local area rather than nationally.

If you’re looking for a local company then this has to be a good thing, but if you want to widen your choice of potential service providers because their location isn’t an issue (especially for larger companies looking for quality and value over proximity) it does narrow your options somewhat.

Widening the net

To make sure you’re getting the best choice of service provider possible all you have to do is amend your search location.

Simply go to the Google home page, click ‘settings’ (at the bottom of the screen), go to ‘location’ and enter UK (or whichever country or region you want). Now your search results will return a far more comprehensive list of possibilities.

Businesses and rankings

These changes are really annoying when you’re an online business, especially when you’ve always played by Google’s rules.

All those hours you have spent link building and generating great content can go down the tubes in a flash with changes like these.

For many businesses online, a national presence is need, so with a change to local search results as opposed to countrywide ones can have a real impact on your bottom line.

What can be done about?

Not a lot really other than creating location-specific landing pages. But you can and should be hitting the social world hard. Being active on Twitter, Facebook, LinkedIn and Google+ will help your visibility and get your name out into the wider world.

The face of search is changing and becoming far more social than ever before.

So our advice is, if you want to continue to be seen in the search results, generate great content and be socially active.


Sally Ormond is MD and copywriter at Briar Copywriting Ltd. A keen cyclist, she took on and tamed the Welsh Dragon Ride.

What Happens When Proofreading Goes Wrong (or ignored)

You may recall our last post was about Proofreading Like a Professional. Typos

Well, I had to giggle when I saw a recent post on Hubspot’s blog showing 14 of the worst typos ever seen.

The first thing to remember is that typos do happen. Sometimes it doesn’t matter how often you read and re-read a document, one of the slippery little suckers will still slip through. And it can happen to anyone.

When I read something and I spot a typo, I don’t dance around the room with glee and instantly rattle of an email pointing out their error, but I do smile to myself. We are all human and we all make mistakes, so don’t rub people’s noses in their errors (especially the little ones) because at least it shows the article was written by a real person.

Anyway, enough of my ramblings, you’re probably itching to see the blunders.

Grab a coffee and take a read – here are the 14 worst typos ever seen.

How to Help a Webmaster Truly Appreciate Your Link Building

The SEO writing world is an evolving matrix of content creation and it’s no secret that the practice of link building is deployed with the goal of getting ranked in major search engines. While link building is an effective strategy, like anything else, there are people who abuse the system. While Google does its best to limit manipulative link strategies, at base level it’s up to the writer to produce legitimate content and actually earn their link. It feels good to help a webmaster truly revel in your article’s meaning.

It’s a safe bet that algorithm updates will begin to be increasingly efficient as we push forward into a new internet frontier. The days of submitting spun articles to content farms and achieving first page results are becoming a thing of the past. Illegitimate SEO strategies have been thwarted by Google’s Panda and Penguin updates, the latest on May 22nd of this year, and it’s becoming imperative for guest bloggers to take more pride in their work.

Producing average content for average sites with the goal of achieving one of many average links is bad practice. It’s time for SEO writers to step up, play by the rules and help people. Not only do low quality articles and links pollute the internet, they suffocate the experience of the end user.

Below is a two-step checklist to utilize if you’re link building, whether you’re doing it for business visibility or individual authorship. It’s your obligation not only as an SEO writer, but also as a human being, to produce legitimate content. Not only does it enhance your visibility in the targeted SERPs, it never hurts to provide actionable knowledge to the end users scattered across the globe.

 1. Is the content well researched?


Too often there are articles on the internet that don’t help anyone. With the internet being a multifaceted platform for information creation and transmission, content will always be king. No Google algorithm will ever compromise content with true integrity.  This should be music to the ears of all guest bloggers. If you do your research and write informative articles for the greater good, you control your own fate in the industry.

This first step in your checklist is to determine if your article is well researched and if it has the potential to actually teach someone something. A guest post goes from a boring thread of words to a game changing article when adequate research is done. You should be an expert in whatever industry you are guest blogging about. If you aren’t, you better do some serious research.

Why a webmaster will appreciate you:

Any site owner will feel honored to post a piece of content that they feel is well researched and could provide true benefit to their readership. Guest bloggers often require the approval of a targeted domain; you need to embrace this approach and mentality. Make it worth it and your success rate, and your reward, will be much better.

 2. Is the topic relevant to the site?


A relevant-first mentality when it comes to link building is a top priority when webmaster appreciation is concerned. Site owners want progressive material because it helps their domain authority and keeps their blog fresh.

Someone that operates a blog exclusive to NBA basketball doesn’t want an article on lacrosse. Furthermore, it’s a waste of everyone’s time to even pitch this idea. Even if a site owner accepts an off-topic article, it will end up hurting you more than helping when the next Google algorithm rolls out.

Backlink portfolios littered with irrelevant links are prime targets for penalization. An unrelated article also does nothing for the end user because their intention was to read content associated with the domain they searched.

This second step is meant to test your relevancy. Google has been cracking down on content that is just sprayed blindly over the internet. You need to be calculated and focused when you select a home for any article. Not only does it have to be well researched, the location of it needs to make sense. If you don’t take note of relevancy, someone will.

Why a webmaster will appreciate you:

Fresh, informative content is like a ripe blackberry to a site owner. Of course they want it, and yes, they will appreciate you. It’s important to view this on a human level and try and separate yourself from the SEO world in a certain sense. At the end of the day your goal should not only be to build links, but to teach people something that can enrich their life. The rankings will follow.

Link building, when done with relevancy, makes sense for everyone involved. If you’re promoting a business, it’s being promoted in the right place and in the correct fashion. If you’re trying to gain authorship in the basketball world and you write a stimulating article on LeBron James, your authority in the niche will skyrocket.

Link building, specifically when done through content creation, can be a beautiful system. Everyone in the world has authority and is an expert in some life experience. In life, teachers are obligated to be educated in what they teach. It’s just as important that SEO writers understand the industry they’re explaining and that they strive to gain the respect of both accepting webmasters and the resulting audience. Google does its best to create fair and genuine rankings, but the bottom line is that the integrity of link building is up to those participating.


Peter Buffington is a writer who’s been cage diving with Great Whites. When he’s not anticipating the next NBA playoff series he creates content for Page One Power, a relevancy-first link building firm based in Boise, Idaho.


7 Ways to Generate Content Ideas

One of the biggest barriers to content marketing faced by many businesses is ideas generation.

Many decide it’s not even worth considering because they don’t feel able to come up with the constant stream of information a content marketing strategy demands.

But it doesn’t have to be difficult to generate ideas; you just have to look at things a bit differently.

How do you go about coming up with content topics at the moment?

Do you just sit at your desk and stare into space hoping for a blinding flash of inspiration to strike?

That might happen now and then, but you can’t rely on that to generate the constant stream of ideas you need.

That’s where Google, Yahoo, YouTube, Quora, LinkedIn and your customers come in to their own.

Want to know more?

Google – the ideas machine

Google can help you in a couple of ways: through Google Suggest and its related searches results.

With Google Suggest, all you have to do is enter your keyword in the Google search box and then wait for Google Suggest to do its magic.

Below you can see that I entered ‘How to train a puppy’ as my keyword and then Google provided a list of alternative popular searches, providing me with a range of topics that I can write about.


Google suggest

As an added bonus, when you search for that keyword, at the bottom of the search engine results page Google then provides you with a further list of related search terms .

Google related search

So, from one simple action I now have multiple ideas for content generation.

Yahoo! and Quora

I’ve put these two together as they work in fairly similar ways.

Yahoo! answers and Quora provide content marketers with a plethora of information. They are a great place to start your research. Browsing both sites, using your keywords, will throw up all sorts of ideas based on the questions being asked by users.

After all, if people are asking questions it means they are looking for answers, so they are the topics you want to be writing about.


YouTube isn’t just a video viewing website, it’s also a great source for content ideas.

It works in a similar way to Google Suggest in so far as you enter your keyword into the search box and then YouTube will list other related searches.


YouTube related search


As you can see I’ve used the same keyword as in the Google example, but here YouTube has come up with a different range of suggestions, so now, one keyword has generated several different content ideas.

LinkedIn groups

Are you a member of any LinkedIn groups? If so, you’ve probably seen the emails that are generated when someone poses a question. Again, these questions are a rich source for your content ideas. Use them to write informative articles that you can then post on LinkedIn, your blog and other article sites etc.


Last, but by no means least, are your customers.

What better source could there be? Talking to them directly, or monitoring their questions (via email and social media) will unearth a rich source of content ideas, giving them the information they want.

Generating ideas for your content marketing strategy is easy. All you have to do is decide on the subject area you want to cover and then do one or more of the above to generate a whole raft of ideas that you can write about.

Do you use any other methods to generate ideas? If so leave a comment below and share them with us, it would be really interesting to get your take on this subject.


Sally Ormond is MD and head copywriter at Briar Copywriting Ltd.

How to Deal With an Unnatural Links Message

Following the aftermath of Penguin, have you received an unnatural link message from Google?

Do you know who to go about finding out which links are causing the problem?

To help you out, here’s a video from Matt Cutts explaining how you can make sure you remove the troublesome links.